~~~
Crystal structures (calculated, ±3 kJ/mol per atom)

Na14Ca4Ga4Si5S7O48
Space group P1 (No. 1), 246 atoms in the conventional cell
Cell: a = 8.795 Å, b = 15.962 Å, c = 21.550 Å, α = 88.24 °, β = 89.95 °, γ = 89.77 °
Na: neighbours 5 to 9 O at 2.18–3.05 Å
Ca: neighbours 7 to 8 O at 2.19–2.93 Å
Ga: neighbours 4 to 6 O at 1.77–2.30 Å
Si: neighbours 4 O at 1.59–1.68 Å
S: neighbours 4 O at 1.44–1.52 Å
O: neighbours 0 to 1 Si at 1.59–1.68 Å, 0 to 4 Na at 2.18–3.05 Å, 0 to 2 Ca at 2.19–2.93 Å, 0 to 1 S at 1.44–1.52 Å, 0 to 1 Ga at 1.77–2.30 Å
Volume 1007.9 Å³ per formula unit, formation energy -18706 kJ/mol

---

KPb2Cl5
Space group Pna2_1 (No. 33), 32 atoms in the conventional cell
Cell: a = 12.311 Å, b = 7.938 Å, c = 8.721 Å
K ×4 at 0.6724 0.0328 0.5062; neighbours 9 Cl at 3.06–3.96 Å
Pb ×4 at 0.6804 0.0046 0.0217; neighbours 7 Cl at 2.72–3.35 Å
Pb ×4 at 0.9976 0.0821 0.2465; neighbours 7 Cl at 2.87–2.99 Å
Cl ×4 at 0.5046 0.0416 0.2434; neighbours 3 Pb at 2.92–3.35 Å, 2 K at 3.06–3.09 Å
Cl ×4 at 0.1910 0.1462 0.7345; neighbours 2 Pb at 2.72–2.95 Å, 2 K at 3.23 Å
Cl ×4 at 0.9110 0.1783 0.5387; neighbours 3 Pb at 2.83–2.97 Å, 2 K at 3.17–3.96 Å
Cl ×4 at 0.9023 0.1574 0.9526; neighbours 3 Pb at 2.88–3.05 Å, 1 K at 3.15 Å
Cl ×4 at 0.2246 0.1903 0.2564; neighbours 3 Pb at 2.93–3.22 Å, 2 K at 3.08–3.16 Å
Volume 213.1 Å³ per formula unit, formation energy -1154 kJ/mol

---

Rb2P3Se6
Space group Pca2_1 (No. 29), 88 atoms in the conventional cell
Cell: a = 16.230 Å, b = 10.618 Å, c = 14.961 Å
Rb ×4 at 0.5275 0.7358 0.3032; neighbours 12 Se at 3.44–4.26 Å
Rb ×4 at 0.2771 0.7770 0.5442; neighbours 12 Se at 3.67–4.33 Å
Rb ×4 at 0.1622 0.2586 0.0193; neighbours 8 Se at 3.43–3.88 Å
Rb ×4 at 0.4097 0.7652 0.8432; neighbours 7 Se at 3.47–3.72 Å
P ×4 at 0.5362 0.4378 0.0605; neighbours 3 Se at 2.13–2.27 Å, 1 P at 2.25 Å
P ×4 at 0.3192 0.3016 0.1609; neighbours 1 P at 2.19 Å, 2 Se at 2.28–2.30 Å
P ×4 at 0.4368 0.2096 0.1919; neighbours 1 P at 2.19 Å, 2 Se at 2.28 Å
P ×4 at 0.0836 0.5454 0.5587; neighbours 3 Se at 2.13–2.27 Å, 1 P at 2.25 Å
P ×4 at 0.1597 0.9635 0.7955; neighbours 3 Se at 2.13–2.28 Å, 1 P at 2.25 Å
P ×4 at 0.7778 0.9259 0.8001; neighbours 3 Se at 2.14–2.28 Å, 1 P at 2.25 Å
Se ×4 at 0.4105 0.5354 0.4317; neighbours 1 P at 2.13 Å, 3 Rb at 3.43–3.76 Å
Se ×4 at 0.5505 0.2599 0.5707; neighbours 1 P at 2.14 Å, 4 Rb at 3.47–3.72 Å
Se ×4 at 0.3919 0.0117 0.1580; neighbours 2 P at 2.28 Å, 2 Rb at 4.08–4.26 Å
Se ×4 at 0.8611 0.4993 0.1947; neighbours 2 P at 2.27 Å, 2 Rb at 4.02–4.33 Å
Se ×4 at 0.9242 0.9859 0.3990; neighbours 1 P at 2.13 Å, 4 Rb at 3.46–4.09 Å
Se ×4 at 0.8244 0.9458 0.9331; neighbours 1 P at 2.14 Å, 4 Rb at 3.63–3.81 Å
Se ×4 at 0.1442 0.0275 0.1896; neighbours 1 P at 2.14 Å, 4 Rb at 3.55–3.72 Å
Se ×4 at 0.0059 0.2338 0.5527; neighbours 2 P at 2.27–2.29 Å, 2 Rb at 3.72–3.76 Å
Se ×4 at 0.2370 0.2794 0.8009; neighbours 2 P at 2.28–2.30 Å, 2 Rb at 3.49–3.83 Å
Se ×4 at 0.3013 0.7727 0.2851; neighbours 1 P at 2.13 Å, 4 Rb at 3.53–3.90 Å
Se ×4 at 0.1611 0.4862 0.4520; neighbours 1 P at 2.13 Å, 4 Rb at 3.57–3.90 Å
Se ×4 at 0.3912 0.5214 0.6760; neighbours 1 P at 2.14 Å, 4 Rb at 3.58–3.83 Å
Volume 322.3 Å³ per formula unit, formation energy -625 kJ/mol

---

Na2Y3TaP4S2O24
Space group P1 (No. 1), 108 atoms in the conventional cell
Cell: a = 8.857 Å, b = 8.873 Å, c = 23.174 Å, α = 89.40 °, β = 89.82 °, γ = 60.24 °
Na: neighbours 4 to 6 O at 2.31–2.97 Å
Y: neighbours 6 O at 2.12–2.38 Å
Ta: neighbours 6 O at 1.92–2.09 Å
~~~

Starting at the line with "Volume 1007.9", write out the rest of the lines above.

Volume 1007.9 Å³ per formula unit, formation energy -18706 kJ/mol

---

KPb2Cl5
Space group Pna2_1 (No. 33), 32 atoms in the conventional cell
Cell: a = 12.311 Å, b = 7.938 Å, c = 8.721 Å
K ×4 at 0.6724 0.0328 0.5062; neighbours 9 Cl at 3.06–3.96 Å
Pb ×4 at 0.6804 0.0046 0.0217; neighbours 7 Cl at 2.72–3.35 Å
Pb ×4 at 0.9976 0.0821 0.2465; neighbours 7 Cl at 2.87–2.99 Å
Cl ×4 at 0.5046 0.0416 0.2434; neighbours 3 Pb at 2.92–3.35 Å, 2 K at 3.06–3.09 Å
Cl ×4 at 0.1910 0.1462 0.7345; neighbours 2 Pb at 2.72–2.95 Å, 2 K at 3.23 Å
Cl ×4 at 0.9110 0.1783 0.5387; neighbours 3 Pb at 2.83–2.97 Å, 2 K at 3.17–3.96 Å
Cl ×4 at 0.9023 0.1574 0.9526; neighbours 3 Pb at 2.88–3.05 Å, 1 K at 3.15 Å
Cl ×4 at 0.2246 0.1903 0.2564; neighbours 3 Pb at 2.93–3.22 Å, 2 K at 3.08–3.16 Å
Volume 213.1 Å³ per formula unit, formation energy -1154 kJ/mol

---

Rb2P3Se6
Space group Pca2_1 (No. 29), 88 atoms in the conventional cell
Cell: a = 16.230 Å, b = 10.618 Å, c = 14.961 Å
Rb ×4 at 0.5275 0.7358 0.3032; neighbours 12 Se at 3.44–4.26 Å
Rb ×4 at 0.2771 0.7770 0.5442; neighbours 12 Se at 3.67–4.33 Å
Rb ×4 at 0.1622 0.2586 0.0193; neighbours 8 Se at 3.43–3.88 Å
Rb ×4 at 0.4097 0.7652 0.8432; neighbours 7 Se at 3.47–3.72 Å
P ×4 at 0.5362 0.4378 0.0605; neighbours 3 Se at 2.13–2.27 Å, 1 P at 2.25 Å
P ×4 at 0.3192 0.3016 0.1609; neighbours 1 P at 2.19 Å, 2 Se at 2.28–2.30 Å
P ×4 at 0.4368 0.2096 0.1919; neighbours 1 P at 2.19 Å, 2 Se at 2.28 Å
P ×4 at 0.0836 0.5454 0.5587; neighbours 3 Se at 2.13–2.27 Å, 1 P at 2.25 Å
P ×4 at 0.1597 0.9635 0.7955; neighbours 3 Se at 2.13–2.28 Å, 1 P at 2.25 Å
P ×4 at 0.7778 0.9259 0.8001; neighbours 3 Se at 2.14–2.28 Å, 1 P at 2.25 Å
Se ×4 at 0.4105 0.5354 0.4317; neighbours 1 P at 2.13 Å, 3 Rb at 3.43–3.76 Å
Se ×4 at 0.5505 0.2599 0.5707; neighbours 1 P at 2.14 Å, 4 Rb at 3.47–3.72 Å
Se ×4 at 0.3919 0.0117 0.1580; neighbours 2 P at 2.28 Å, 2 Rb at 4.08–4.26 Å
Se ×4 at 0.8611 0.4993 0.1947; neighbours 2 P at 2.27 Å, 2 Rb at 4.02–4.33 Å
Se ×4 at 0.9242 0.9859 0.3990; neighbours 1 P at 2.13 Å, 4 Rb at 3.46–4.09 Å
Se ×4 at 0.8244 0.9458 0.9331; neighbours 1 P at 2.14 Å, 4 Rb at 3.63–3.81 Å
Se ×4 at 0.1442 0.0275 0.1896; neighbours 1 P at 2.14 Å, 4 Rb at 3.55–3.72 Å
Se ×4 at 0.0059 0.2338 0.5527; neighbours 2 P at 2.27–2.29 Å, 2 Rb at 3.72–3.76 Å
Se ×4 at 0.2370 0.2794 0.8009; neighbours 2 P at 2.28–2.30 Å, 2 Rb at 3.49–3.83 Å
Se ×4 at 0.3013 0.7727 0.2851; neighbours 1 P at 2.13 Å, 4 Rb at 3.53–3.90 Å
Se ×4 at 0.1611 0.4862 0.4520; neighbours 1 P at 2.13 Å, 4 Rb at 3.57–3.90 Å
Se ×4 at 0.3912 0.5214 0.6760; neighbours 1 P at 2.14 Å, 4 Rb at 3.58–3.83 Å
Volume 322.3 Å³ per formula unit, formation energy -625 kJ/mol

---

Na2Y3TaP4S2O24
Space group P1 (No. 1), 108 atoms in the conventional cell
Cell: a = 8.857 Å, b = 8.873 Å, c = 23.174 Å, α = 89.40 °, β = 89.82 °, γ = 60.24 °
Na: neighbours 4 to 6 O at 2.31–2.97 Å
Y: neighbours 6 O at 2.12–2.38 Å
Ta: neighbours 6 O at 1.92–2.09 Å